Draco Malfoy Harry Potter Hermione Granger Ron Weasley
Action Suspense
Multiple Eras
Philosopher's Stone Chamber of Secrets Prizoner of Azkaban Goblet of Fire Order of the Phoenix
Published: 02/09/2004
Updated: 03/18/2004
Words: 10,277
Chapters: 3
Hits: 2,688

The Light of Day


Story Summary:
Ten years after Hogwarts, Harry Potter is released from Azkaban after spending a decade in the wizarding prison. Life has changed, but is it for the best—or will it lead to the downfall of the wizarding world?

The Light of Day Prologue


The Light of Day


The Welcoming

A single beam of light can heal a person from a million years of darkness.

Harry, Harry, Harry! They are here for you. It is the day...

"Mr. Potter, they are here!"

The man of twenty-seven jolted from his dreams and stood up quickly, no sound coming out of his dry, pale lips. He moved around dreamily, not quite understanding what was happening. His arms flailed about uselessly, his mouth muttering words of no importance to the matter at hand. The Azkaban official, the only official that stayed around Azkaban everyday thought he heard the words James and Sirius, but nothing more.

Harmless hallucination, he thought to himself.

"Who's there, who's there?" Harry sputtered, still waving his arms around, blinking his eyes furiously.

"It's Dennis Creevey, sir," said the Azkaban official. "Do you remember me? You talk to me everyday that I come here, sir. Can you remember?"

He was scared that Mr. Potter had forgotten who he was. Noticing that his days of staying here were short, the dementors had been taking the pleasure of tormenting him even more. Dennis was glad that Harry was leaving. A few more weeks and the savage beasts would have permanently damaged his mind.

There was a pause.

"Yes, I remember you," Harry now said. "What do you want with me?"

"Ms. Hermione Granger and Mr. Ron Weasley have come to take you away Mr. Potter," Dennis answered. "Remember? You were so excited yesterday!"

"I w-was?" a smile seemed to have erupted out of the tired mans lip, but it slowly disappeared. "Wait a minute!" he looked around, vision still somewhat blurred. "The dementors! Where are they?"

"They have been told to not bother you, Mr. Potter, so that you can go in peace. You're very fortunate, because somehow they actually obeyed this time. Most of the time when they are being commanded, they don't listen."

What follows is a data listing that someone left in the article.
<<<
## Crystal structures (calculated, from a machine-learned potential, ±0.05 eV/atom)

Li3Tc
Space group Fm-3m (No. 225), 16 atoms in the conventional cell
Cell: a = 6.230 Å
Li ×8 at 0.7500 0.7500 0.2500; neighbours 4 Tc at 2.70 Å, 10 Li at 2.70–3.12 Å
Li ×4 at 0.5000 0.5000 0.5000; neighbours 8 Li at 2.70 Å, 6 Tc at 3.12 Å
Tc ×4 at 0.5000 0.5000 0.0000; neighbours 14 Li at 2.70–3.12 Å
Volume 60.5 Å³ per formula unit, formation energy 0.718 eV/atom

---

LiTm2Tc
Space group Fm-3m (No. 225), 16 atoms in the conventional cell
Cell: a = 6.855 Å
Li ×4 at 0.0000 0.5000 0.0000; neighbours 8 Tm at 2.97 Å, 6 Tc at 3.43 Å
Tm ×8 at 0.7500 0.7500 0.2500; neighbours 4 Tc at 2.97 Å, 4 Li at 2.97 Å, 6 Tm at 3.43 Å
Tc ×4 at 0.0000 0.0000 0.0000; neighbours 8 Tm at 2.97 Å, 6 Li at 3.43 Å
Volume 80.5 Å³ per formula unit, formation energy -0.011 eV/atom

---

LiY2Tc
Space group P4/mmm (No. 123), 4 atoms in the conventional cell
Cell: a = 4.920 Å, c = 3.548 Å
Li ×1 at 0.0000 0.0000 0.5000; neighbours 8 Y at 3.03 Å
Y ×2 at 0.0000 0.5000 0.0000; neighbours 4 Tc at 3.03 Å, 4 Li at 3.03 Å, 6 Y at 3.48–3.55 Å
Tc ×1 at 0.5000 0.5000 0.5000; neighbours 8 Y at 3.03 Å, 2 Tc at 3.55 Å
Volume 85.9 Å³ per formula unit, formation energy 0.134 eV/atom

---

LiZr2Tc
Space group Fm-3m (No. 225), 16 atoms in the conventional cell
Cell: a = 6.580 Å
Li ×4 at 0.5000 0.5000 0.5000; neighbours 8 Zr at 2.85 Å, 6 Tc at 3.29 Å
Zr ×8 at 0.7500 0.2500 0.7500; neighbours 4 Tc at 2.85 Å, 4 Li at 2.85 Å, 6 Zr at 3.29 Å
Tc ×4 at 0.0000 0.0000 0.0000; neighbours 8 Zr at 2.85 Å, 6 Li at 3.29 Å
Volume 71.2 Å³ per formula unit, formation energy -0.137 eV/atom

---

## Crystal structures (±0.07 eV per atom)

### LiTi5Te10
Space group P-1 (No. 2), 16 atoms in the conventional cell
Cell: a = 6.529 Å, b = 7.701 Å, c = 9.359 Å, α = 109.29 °, β = 110.28 °, γ = 90.14 °
Li ×1; neighbours 6 Te at 2.77–2.78 Å, 2 Ti at 3.35 Å
Ti ×2; neighbours 6 Te at 2.74–2.78 Å, 6 Ti at 3.70–3.84 Å
Ti ×1; neighbours 6 Te at 2.75–2.77 Å, 6 Ti at 3.76–3.81 Å
Ti ×2; neighbours 6 Te at 2.76–2.81 Å, 1 Li at 3.35 Å, 6 Ti at 3.74–3.83 Å
Te ×2; neighbours 3 Ti at 2.74–2.81 Å, 1 Li at 2.77 Å
Te ×2; neighbours 3 Ti at 2.76–2.77 Å
Te ×2; neighbours 3 Ti at 2.75–2.78 Å, 1 Li at 2.78 Å
Te ×2; neighbours 3 Ti at 2.75–2.80 Å, 1 Li at 2.77 Å
Te ×2; neighbours 3 Ti at 2.75–2.77 Å
Volume 413.0 Å³ per formula unit, formation energy -13.53 eV per formula unit

### Li3Th
Space group Fm-3m (No. 225), 16 atoms in the conventional cell
Cell: a = 7.149 Å
Li ×8; neighbours 4 Th at 3.10 Å, 4 Li at 3.10 Å
Li ×4; neighbours 8 Li at 3.10 Å, 6 Th at 3.57 Å
Th ×4; neighbours 14 Li at 3.10–3.57 Å, 12 Th at 5.06 Å
Volume 91.4 Å³ per formula unit, formation energy 1.54 eV per formula unit


Crystal structures (calculated, ±5 kJ/mol per atom)

Hf2Al
Space group I4/mcm (No. 140), 12 atoms in the conventional cell
Cell: a = 6.790 Å, c = 5.248 Å
Hf ×8; neighbours 4 Al at 2.89 Å, 11 Hf at 2.92–3.65 Å
Al ×4; neighbours 2 Al at 2.62 Å, 8 Hf at 2.89 Å
Volume 60.5 Å³ per formula unit, formation energy -91 kJ/mol
Same arrangement of atoms: Mg2Cu, Sr2Mg, Th2Cu, Zr2Si

HfAl2
Space group P6_3/mmc (No. 194), 12 atoms in the conventional cell
Cell: a = 5.227 Å, c = 8.632 Å
Hf ×4; neighbours 12 Al at 3.07–3.09 Å, 4 Hf at 3.20 Å
Al ×6; neighbours 6 Al at 2.55–2.68 Å, 6 Hf at 3.07–3.09 Å
Al ×2; neighbours 6 Al at 2.66 Å, 6 Hf at 3.07 Å
Volume 51.1 Å³ per formula unit, formation energy -140 kJ/mol
Same arrangement of atoms: NpRe2, PuRe2, HfRe2, YRu2

Hf5Al3
>>>

"I used to fight dementors," Harry spoke up proudly. "I can't actually remember the spell though. . . . I remembered I was the best!"

"Yes, sir, very nice; but we must go. Ms. Hermione and Mr. Weasley are outside, waiting for you," the Azkaban official said opening the jail door without having to unlock it, for there was no need for such silly things as locks in Azkaban.

"If you please, sir, come with me." The Azkaban official extended his hand and Harry walked forward and grabbed it.

"Are they near? Are my friends near?" Harry questioned looking around.

"We'll take the elevator, sir, and we'll see them in a couple of minutes."

The jailer and the ex-prisoner walked through the jail hall, which had inhabited only two prisoners. Harry and the jailer's brother, Colin Creevey were the only occupants. As Harry walked past the jail cell, he stared into it, seeing the seemingly dead, still figure of Colin on the bench. He stopped and stared through the bars, his eyes widening in fascination. Dennis, seeing that Harry had stopped, turned to see what had distracted him. He saw immediately the pale form of his brother.

"Harry Potter," he whispered, "perhaps we should leave." Harry shook his head.

"In a minute my friend, in a minute." Dennis walked up next to Harry and stared sadly at Colin, an unmoving statue.

"That was your brother, wasn't it?" Harry asked, still gazing at Colin's limp form.

"Yes, sir, it was."

"Funny, all the time I've been here and I never bothered to ask. How long has he been here Dennis?"

The jailer was surprised that Harry Potter had remembered his name. "Well, I think it has been about five years, Mr. Potter."

"Why is he here?"

"Can't say I really know. I was too broken hearted to go to his trial, but I know he was turning to the bad side," Dennis told Harry.

"You mean Voldemort?" Harry asked. Dennis flinched at the mentioning of the Dark Lord's name.

"Yes, Mr. Potter. He was working at the ministry, at the Department of Private Investigations too! But, it didn't go too well. He was, well... He was a traitor."

"You know, Dennis, he used to really admire me. Follow me everywhere he would. Didn't think he was the type to turn bad. Maybe he was falsely charged, like me," Harry said turning towards Dennis, one of his hands gripped the jailer's right shoulder. "You believe me don't you? You believe me when I said that I was falsely accused? That I never should've been in Azkaban? Do you, Dennis?"

"Yes, Mr. Potter! I believe you! I never doubted you! Not for a second, but isn't my duty to judge who goes in and who doesn't. I just guard them, Mr. Potter. I wish that it were me who decides... Well, not that much, because there's so much responsibility in deciding who is guilty and who isn't. Now we must get going now, we have wasted enough time already!"

"Yes, yes, you're right, Dennis," Harry muttered. "Let's go." Slowly, he followed Dennis to the elevator and closed his eyes as he stepped out, not knowing what was to come next.

"Harry!" Harry felt like he was being engulfed in brown hair, the scent of lilacs, or was it lavender? He did not know and did not care, for he thought he knew exactly who had rushed at him.


Hermione Granger released Harry from the hug, and beamed at him. "Oh Harry, it's so good to see you! Ten years! I can't believe it! Are you all right? Oh, have the dementors been bothering you? Have they been feeding you well? Molly said she would come, but Arthur's been really sick lately, so she can't come and..." Hermione stopped suddenly, as Harry laid one finger on her lips.

"You don't need to worry, Hermione," he whispered. "I'm all right or, as all right as I hope to be."

"That's great, Harry!" Hermione exclaimed. "Oh, I'm so glad! Everyday for the past ten years I've been worrying. I just wish they had allowed visitors to Azkaban, although it's a bit too hard to get here... Anyway, let's hurry on. The ship that will take us to England will arrive soon."

"Where's Ron?" Harry inquired, looking around the room. He finally spotted a very tall man near a couch, head facing towards the sea. His red hair made him stand out, and Harry knew immediately that it was his best friend in the whole wide world.


The man did not turn back but remained staring at the sea. It almost seemed like he did not want to hear Harry, but his best friend wouldn't do that to him, would he?

"Ron? Ron!" Harry was shouting now, his hands extended in front of him. He didn't understand what was happening. "Ron, it's Harry! Ron? Say something!" He attempted to crawl to the silent red-haired man, but Hermione stopped him.

"Harry, maybe you shouldn't..." she said, biting her lip.

"Why shouldn't I, Hermione?" Harry screamed. "Why can't I? He's my best friend! After ten years in Azkaban, ten years of waiting, ten years of hell, ten years of feeling that the only thing that kept me going was the thought of this day. The day that I could finally see my two best friends again, you and Ron! How would you feel if one of them wouldn't even talk to you? How would you feel Hermione?" He grabbed her shoulders and shook her from side to side like a rag doll. His eyes showed hints of a mad man. It was Dennis that kept him from destroying everything in sight. He gripped the ex-prisoners hands and held him back.

"Mr. Potter, you must stop! I went to school with you, Mr. Potter, and even though you were three grades higher than I was, I knew that you and Ron were very close. There are not many reasons that he could hate you so much that you should turn mad! You must not get furious Mr. Potter. I know that ten years in Azkaban could turn even the most optimistic man into an angry dictator, but rage is not the key! Remember that rage is not the key to finding the answers!"

"Harry, Dennis is right, you must calm down," Hermione gently spoke.

"Then make him speak; make that man speak. Show me that he is Ron!" Harry shouted, pointing madly at Ron.

"Harry, listen to me!" Hermione said. "Since you were put in Azkaban, Ron's been having a sense of hatred towards you. I thought, ten years would cure him, but apparently it hasn't."

"What did I do Hermione? What could I have possibly done that could make him this mad? Are you accusing me?" He couldn't have done this to Ron, it couldn't have.

"Just listen Harry, just listen! Ten years ago, when you killed Fleur, did you realize that he had deep feelings for her? And I mean deep feelings. Do you remember where he was when you found out that she was close to He-Who-Must-Not-Be-Named?"

"Tell me." Harry tried to calm down, but the sense of frustration entered his voice.

"Yes, so he did not know that. When he came back and discovered Fleur was dead, he was furious, and I guess he didn't know who to be furious at. And by that time, you were already in Azkaban, and it seemed like you had to be the one that told him for him to believe that she was a death eater. I tried to tell him, and he refused. Even his own mother tried to convince him and he refused! Nobody could relieve his shock Harry, nobody! These ten years have been so horrible on him. Some days, all Ron does is sit in his room and look at the Hogwarts album and at the pictures of the happy days that he and Fleur had spent together. I had to drag him here, Harry, and do you know why I did it? Because I know, someway, somehow, you can convince him. Only you can Harry, only you can show him the way," she finished, breathless.

The three of them, Harry, Hermione and Dennis turned to stare at Ron, who, Harry unfortunately realized, resembled Colin Creevey. Both seemed to have lost all hope, minds lingering in the past. He walked and stood next to Ron, and gazed at his friend, thinking of all the happy memories they had once shared together.

"Ron, I know you can hear me. You can, can't you?" Harry spoke up.

There was no answer.

"Well, I guess that's a yes. Just hear me out, will you? That's all I ask. Now think, Ron, think back to ten years ago. Remember the time when I spilled Butterbeer all over the homework you had spent all day working on? I told you that I was just acting foolish, and you forgave me just like that. I can remember your exact words: 'Don't worry mate. It's just homework and I can do it again in a couple of seconds. No problem at all.' It took you more than a couple of seconds to finish it, but you did it again and told me that after you've looked it over, it had even improved a bit! Remember that other time when Seamus gave you a chocolate frog and you ate it then started belching out real frogs? You laughed at it and forgave him in a matter of seconds; there was no problem to it." Harry actually thought he saw a smile making its way to Ron's lips, but whatever it was, it disappeared quickly.

"And finally, remember when Percy crept back to your family, after Fudge's downfall? And you begged everyone in your family for his forgiveness. Fred and George tried to set him on fire, Molly cried all day and night and didn't say anything. Your father wanted to kick him out and Ginny wasn't all that kind either? Who do I bear in mind that brought him into the house and told everybody that he was ready to come back? If I remember correctly, it was you Ron. Who was there, ready to help every single time that I needed to confront something evil? You were Ron, always trying to help. And who was noble enough to step down from being Keeper to give someone younger a chance? Listen Ron, I know that Fleur was a special person in your life, but everybody has their faults and Fleur expressed hers in means of following Voldemort—" Harry even thought he saw Ron flinch at the mentioning of that name. "—and using her wand in a malicious way. Remember the destruction of Hogsmeade at the end of our sixth year? She was responsible for that too Ron, even though I never meant to tell you. When I killed her, it was not because I wanted to, but because I had to. I was willing to give her a chance, I told her right there in the abandoned lot that I was willing to let her go back and become a witch who uses her magic in a good way. I tried to convince her, Ron, but I guess it wasn't enough. She tried to cast the Avada Kedavra curse on me, and well I guess all I had to do was defend myself. I'm so sorry, Ron, but it had to be that way. It had to be, and I don't regret it, because it was the right thing to do. Even if I had no evidence and the Ministry put me in Azkaban for ten years. I guess I'm just lucky that they didn't put me behind bars for life!" he finished. Harry stepped back and looked at Hermione and Dennis. Dennis had his mouth wide open; evidently in awe at everything Harry had to say. Hermione encouraged him to continue. He turned back to Ron, who still was turned away to the roaring seas, his face expressionless. But a few moments back, Harry had seen it quiver slightly.

"You're getting to him, Mr. Potter," Dennis said softly.

"All I can say at the end Ron, is that I'm sorry things have turned the way they did for you but I'm not sorry for what I did. If you can just find it in your mind, somehow, to just think about what I've said, I would appreciate it. I know that ten years in Azkaban has changed me. But somehow, I guess I'm almost thankful that I was in Azkaban, because it gave me time to think, and I tried to do so. Even though those awful dementors kept bothering me." Harry distinctly heard Dennis muttering, 'You got that right'.

"And one of the things I thought of every day was our friendship Ron. I'm fortunate to have a friend as you, who sees me as a good person and not a famous person seventeen years ago at the train station. I simply knew that I was lucky when Hermione, you and I stayed connected for every year that we were in Hogwarts. I guess it's safe to say that meeting you, becoming friends with you was probably one of the most important events in my life. I guess that's not saying much, but it's saying something. I just hope that... Just hope that... I hope that..." Harry said tears filling his eyes and he could not continue. He bent down and sobbed, his heart lingering to the past, thinking of all the happy memories he, Ron and Hermione had shared together.

Those days are over now, he thought, I need to look to the future and be thankful for what I got right now.

"Harry, it's all right."

Where is the light now? Where is it? When will it come?

"Harry, it's all right."

The light! Where is the light?

"Harry, it's all right." The twenty-seven year old, falsely accused convict looked up to see the beaming face of his best friend with flaming red hair looking down at him.

"R-Ron? You forgive me?" he stuttered.

"It should be you who should forgive me Harry," the red-haired man said, his head now turned toward Harry, a small smile on his face. "I was wrong about everything, and I should've grown up and faced the situation like a man. It's not everyday that someone admits that but I do now. Harry, I'm so sorry for all I've done. I should've realized from the start that Fleur loved tormenting others more than she does helping them. When you killed her, all I had to comfort myself was the fact that you wronged me, and I based upon that fact, I made myself separated from everyone else. I kept telling myself that I was right, but now I feel like she left some kind of curse upon me, a curse that made me reject my friends and family."

"Curse or no curse, Ron," Hermione spoke up, "we'll always support you, and always will be there with you, especially Harry and I."

Next comes a table of results. The article continues afterwards.
~~~
Crystal structures of CeZn3 (computed, ±7 meV/atom)

a) Cmcm, 78.0 Å³ per formula unit, relative energy 0 meV/atom
   Ce: 15 Zn at 3.06–3.47 Å, 8 Ce at 3.88–5.07 Å
   Zn: 5 Zn at 2.51–2.75 Å, 5 Ce at 3.06–3.47 Å
   Zn: 6 Zn at 2.74 Å, 5 Ce at 3.08–3.44 Å

b) Pnma, 78.0 Å³ per formula unit, relative energy 0 meV/atom
   Ce: 15 Zn at 3.06–3.47 Å, 8 Ce at 3.88–5.08 Å
   Zn: 5 Zn at 2.51–2.75 Å, 5 Ce at 3.07–3.47 Å
   Zn: 5 Zn at 2.51–2.75 Å, 5 Ce at 3.06–3.46 Å
   Zn: 6 Zn at 2.74 Å, 5 Ce at 3.08–3.46 Å

---

Relaxed crystal structure (±0.05 eV per atom)

### CeCo2Zn
Space group P6_3/mmc (No. 194), 24 atoms in the conventional cell
Cell: a = 5.162 Å, c = 16.214 Å
Ce ×4 at 0.6667 0.3333 0.0462; neighbours 9 Co at 2.88–3.15 Å, 3 Zn at 3.07 Å, 4 Ce at 3.30–3.34 Å
Ce ×2 at 0.6667 0.3333 0.2500; neighbours 6 Zn at 2.98 Å, 12 Co at 3.28 Å, 2 Ce at 3.30 Å
Zn ×2 at 0.0000 0.0000 0.7500; neighbours 6 Co at 2.52 Å, 3 Zn at 2.98 Å, 3 Ce at 2.98 Å
Zn ×2 at 0.6667 0.3333 0.7500; neighbours 6 Co at 2.50 Å, 3 Ce at 2.98 Å, 3 Zn at 2.98 Å
Zn ×2 at 0.0000 0.0000 0.5000; neighbours 6 Co at 2.53 Å, 6 Ce at 3.07 Å
Co ×12 at 0.3366 0.1683 0.6253; neighbours 3 Zn at 2.50–2.53 Å, 4 Co at 2.56–2.61 Å, 5 Ce at 2.88–3.28 Å
Volume 62.4 Å³ per formula unit, formation energy -0.86 eV per formula unit
Same arrangement of atoms: LuNi2Ga, CeNi2Zn, LaCo2Zn, SmCo2Zn

---

Crystal structures of Ba2CeZrO6 (±6 kJ/mol)

A) P4/mmm, 159.7 Å³ per formula unit, energy above the lowest 23.4 kJ/mol; a = 4.294 Å, c = 8.659 Å
   Ba (0.000, 0.000, 0.263): 12 O at 2.97–3.13 Å
   Ce (0.500, 0.500, 0.000): 6 O at 2.15–2.27 Å
   Zr (0.500, 0.500, 0.500): 6 O at 2.06–2.15 Å
   O (0.500, 0.500, 0.263): 1 Zr at 2.06 Å, 1 Ce at 2.27 Å, 4 Ba at 3.04 Å
   O (0.500, 0.000, 0.000): 2 Ce at 2.15 Å, 4 Ba at 3.13 Å
   O (0.500, 0.000, 0.500): 2 Zr at 2.15 Å, 4 Ba at 2.97 Å
B) Fm-3m, 159.0 Å³ per formula unit, energy above the lowest 5.9 kJ/mol; a = 8.600 Å
   Ba (0.750, 0.250, 0.750): 12 O at 3.04 Å
   Ce (0.000, 0.000, 0.000): 6 O at 2.21 Å
   Zr (0.000, 0.500, 0.000): 6 O at 2.09 Å
   O (0.757, 0.500, 0.000): 1 Zr at 2.09 Å, 1 Ce at 2.21 Å, 4 Ba at 3.04 Å
C) P4/mmm, 159.2 Å³ per formula unit, energy above the lowest 17.5 kJ/mol; a = 6.087 Å, c = 4.296 Å
   Ba (0.500, 0.000, 0.500): 12 O at 3.04 Å
   Ce (0.000, 0.000, 0.000): 6 O at 2.15–2.22 Å
   Zr (0.500, 0.500, 0.000): 6 O at 2.08–2.15 Å
   O (0.258, 0.258, 0.000): 1 Zr at 2.08 Å, 1 Ce at 2.22 Å, 4 Ba at 3.04 Å
   O (0.000, 0.000, 0.500): 2 Ce at 2.15 Å, 4 Ba at 3.04 Å
   O (0.500, 0.500, 0.500): 2 Zr at 2.15 Å, 4 Ba at 3.04 Å
D) Pn-3, 158.1 Å³ per formula unit, energy above the lowest 0.0 kJ/mol; a = 8.583 Å; origin choice 2
   Ba (0.250, 0.250, 0.250): 12 O at 3.03 Å
   Ba (0.750, 0.750, 0.250): 12 O at 2.79–3.28 Å
   Ce (0.500, 0.500, 0.500): 6 O at 2.22 Å
   Zr (0.000, 0.000, 0.000): 6 O at 2.10 Å
   O (0.981, 0.021, 0.243): 1 Zr at 2.10 Å, 1 Ce at 2.22 Å, 4 Ba at 2.79–3.28 Å

---

Crystal structures of Ce2ZrO6 (±7 meV/atom)

a) I4/mmm, 110.6 Å³ per formula unit, energy above the lowest 13 meV/atom; a = 3.731 Å, c = 15.898 Å
   Ce: 8 O at 2.31 Å
   Zr: 8 O at 2.24 Å
   O: 0 to 2 Zr at 2.24 Å, 2 to 4 Ce at 2.31 Å
b) C2, 110.8 Å³ per formula unit, energy above the lowest 11 meV/atom; a = 11.836 Å, b = 5.280 Å, c = 7.484 Å, β = 108.6 °
   Ce: 8 O at 2.26–2.39 Å
   Zr: 8 O at 2.18–2.31 Å
   O: 1 to 2 Zr at 2.18–2.31 Å, 2 to 3 Ce at 2.26–2.39 Å
c) P-3m1, 110.7 Å³ per formula unit, energy above the lowest 0 meV/atom; a = 3.752 Å, c = 9.082 Å
~~~

"Yeah, you know that already, right, Ron?" Harry asked, standing up and wiping the tears off his eyes. He looked and saw that Ron was doing the same thing. It was probably the only time of his life that he had actually saw Ron cry openly. Before any of them could continue talking, the door of the room was knocked upon and Dennis ran to open it. A tall man dressed in a blue uniform stood outside, a large ship could be seen in the background.

"Please hurry, Mr. Weasley, Ms. Granger and Mr. Potter! You must board the ship in exactly one minute, or be left behind!" the tall man said urgently.

"Oh, we must hurry, Harry!" Hermione exclaimed. She grabbed the two men's hands, and led them out of Azkaban Prison and onto the ship. Harry turned, shouting a last goodbye to Dennis.

On the ship, they sat in one of the very luxurious rooms, with Hermione chattering away, telling them all about its history. Harry smiled, feeling as if everything was back to normal. He looked outside and saw that the moon shining brightly in the sky.

I just can't believe it, he thought to himself, I've been missing for a decade, and everything is almost the same! Or is it just of my friends? I wonder what is new? No need to think about it now, I'll soon find out enough.

"Well, Harry," Ron said to him, a grin on his freckled face, "you have a lot of catching up to do. I bet I can spend days telling you about what you missed. Azkaban doesn't provide newspapers right? Not since the last time I checked anyway. Well, in that case, I'll start with..."

"Harry doesn't need to know the past Ron, just the present and future," Hermione interrupted. .

"Just start with the recent news Hermione," Harry told her. "What happened lately in the Ministry?"

"Well, Malfoy just issued an order for all wizarding security officials to start inspecting..."

"Malfoy? As in Draco Malfoy? What's he got to do with the Ministry?" Harry asked incredulously.

"Haven't you heard, Harry? Draco Malfoy is the Minister of Magic!"